Data.
=====
Y5Ni2Te2 polymorphs (calculated, ±6 kJ/mol)

a) Cmcm, 219.4 Å³ per formula unit, energy above the lowest 0.0 kJ/mol
   Y: 2 to 3 Ni at 2.84–3.11 Å, 2 to 4 Te at 3.11–3.29 Å, 9 to 10 Y at 3.51–4.43 Å
   Ni: 2 Ni at 2.46 Å, 7 Y at 2.84–3.11 Å
   Te: 8 Y at 3.11–3.29 Å
b) Pnma, 225.6 Å³ per formula unit, energy above the lowest 2.7 kJ/mol
   Y: 2 to 3 Ni at 2.71–3.13 Å, 3 Te at 3.09–3.43 Å, 9 to 11 Y at 3.48–4.64 Å
   Ni: 2 Ni at 2.70 Å, 7 Y at 2.71–3.13 Å
   Te: 7 to 8 Y at 3.09–3.43 Å

-----

Relaxed crystal structures (calculated, ±0.03 eV per atom)

### Pb11Ge3O17
Space group P-1 (No. 2), 186 atoms in the conventional cell
Cell: a = 7.328 Å, b = 19.806 Å, c = 22.167 Å, α = 92.58 °, β = 94.97 °, γ = 97.65 °
Ge: neighbours 4 O at 1.73–1.79 Å
Pb: neighbours 3 to 6 O at 2.16–3.08 Å
O: neighbours 0 to 2 Ge at 1.73–1.79 Å, 1 to 4 Pb at 2.16–3.08 Å
Volume 528.6 Å³ per formula unit, formation energy -43.34 eV per formula unit

---

### Pb5Ge3O12
Space group P3 (No. 143), 40 atoms in the conventional cell
Cell: a = 9.947 Å, c = 7.269 Å
Ge ×3 at 0.4053 0.0233 0.7694; neighbours 4 O at 1.74–1.79 Å
Ge ×3 at 0.5851 0.9764 0.2385; neighbours 4 O at 1.73–1.80 Å
Pb ×1 at 0.3333 0.6667 0.5090; neighbours 9 O at 2.45–3.03 Å
Pb ×1 at 0.6667 0.3333 0.4764; neighbours 9 O at 2.40–3.08 Å
Pb ×1 at 0.6667 0.3333 0.0038; neighbours 6 O at 2.17–2.22 Å
Pb ×1 at 0.3333 0.6667 0.9793; neighbours 6 O at 2.16 Å
Pb ×3 at 0.2659 0.2411 0.7325; neighbours 5 O at 2.33–2.74 Å
Pb ×3 at 0.7423 0.7538 0.2175; neighbours 4 O at 2.19–2.85 Å
O ×3 at 0.3686 0.1010 0.5748; neighbours 1 Ge at 1.74 Å, 3 Pb at 2.39–2.85 Å
O ×3 at 0.5913 0.9327 0.4675; neighbours 1 Ge at 1.73 Å, 2 Pb at 2.41–2.62 Å
O ×3 at 0.7040 0.9415 0.0956; neighbours 1 Ge at 1.73 Å, 2 Pb at 2.26–2.74 Å
O ×3 at 0.3206 0.0803 0.9399; neighbours 1 Ge at 1.75 Å, 2 Pb at 2.19–2.45 Å
O ×3 at 0.6082 0.1321 0.8215; neighbours 1 Ge at 1.79 Å, 3 Pb at 2.22–3.08 Å
O ×3 at 0.3871 0.8570 0.1639; neighbours 1 Ge at 1.80 Å, 3 Pb at 2.16–3.03 Å
O ×3 at 0.1770 0.5108 0.7704; neighbours 1 Ge at 1.75 Å, 2 Pb at 2.17–2.45 Å
O ×3 at 0.8380 0.4450 0.2192; neighbours 1 Ge at 1.75 Å, 2 Pb at 2.17–2.40 Å
Volume 311.4 Å³ per formula unit, formation energy -29.40 eV per formula unit

---

### Pb3Ge3O10
Space group R-3 (No. 148), 96 atoms in the conventional cell
Cell: a = 15.519 Å, c = 7.231 Å
Ge ×18 at 0.5538 0.7087 0.6892; neighbours 4 O at 1.74–1.77 Å
Pb ×18 at 0.7927 0.7464 0.5383; neighbours 5 O at 2.25–2.55 Å
O ×18 at 0.4562 0.6101 0.5645; neighbours 2 Ge at 1.76 Å
O ×18 at 0.5870 0.6658 0.8828; neighbours 1 Ge at 1.74 Å, 2 Pb at 2.25–2.44 Å
O ×18 at 0.6505 0.7697 0.5322; neighbours 1 Ge at 1.74 Å, 3 Pb at 2.41–2.55 Å
O ×6 at 0.3333 0.6667 0.2515; neighbours 1 O at 1.23 Å
Volume 251.4 Å³ per formula unit, formation energy -25.35 eV per formula unit

---

### Pb5GeO7
Space group Pbca (No. 61), 104 atoms in the conventional cell
Cell: a = 9.260 Å, b = 11.472 Å, c = 17.206 Å
Ge ×8 at 0.5161 0.1899 0.0990; neighbours 4 O at 1.74–1.77 Å
Pb ×8 at 0.7048 0.0830 0.9174; neighbours 5 O at 2.23–2.82 Å
Pb ×8 at 0.7034 0.8892 0.0772; neighbours 4 O at 2.23–2.64 Å
Pb ×8 at 0.0126 0.8827 0.9280; neighbours 5 O at 2.26–3.01 Å
Pb ×8 at 0.9837 0.4214 0.2677; neighbours 4 O at 2.18–2.66 Å
Pb ×8 at 0.2425 0.8399 0.7551; neighbours 4 O at 2.19–2.84 Å
O ×8 at 0.5931 0.8992 0.9579; neighbours 1 Ge at 1.74 Å, 2 Pb at 2.29–2.45 Å
O ×8 at 0.8561 0.0248 0.1697; neighbours 4 Pb at 2.18–2.64 Å
O ×8 at 0.8510 0.9935 0.0015; neighbours 4 Pb at 2.23–2.34 Å
=====

Task.
Write out the line before this that has "(No. 143),".

Answer.
Space group P3 (No. 143), 40 atoms in the conventional cell